Kenneva Parks had spent a lot of time in her native Breathitt County looking for a new job that would allow her the opportunity to help support her family. She wasn’t having a lot of luck.

“Breathitt County is a small town atmosphere,” Parks says. “I had looked for jobs everywhere and couldn’t find anything.”
But her luck was about to change one day in the spring of 2018 as she found herself browsing social media. She came across a post for Teleworks USA and what was described as “opportunities for work-from-home jobs.”
An initiative of the Eastern Kentucky Concentrated Employment Program, Inc. (EKCEP), Teleworks USA identifies and develops legitimate remote-work job opportunities with multiple national and global companies. Teleworks USA’s team of expert managers also helps prepare people for the jobs by upskilling them in customer service and technical support workshops, helping them craft strong résumés and hone their interviewing skills, and assisting them in applying for available remote-work positions they can work within their homes or eight Teleworks Hubs.
Not being familiar with Teleworks USA, Parks says she was hesitant at first, thinking perhaps that “work-from-home” meant this service would be a scam of some sort. When she decided to call the number listed, however, what she found couldn’t have been further from what she was expecting.
“I ended up sending a message on Facebook and asking for some info,” Parks says. “They got right back to me, and the next day I went to Beattyville and started filling out applications for new jobs.”
Parks had reached Teleworks USA Beattyville Hub Manager Tracie Spencer, who began working with Parks immediately to help her prepare for a variety of new jobs with telework employers. That preparation started in late May 2018 and included building Parks’ résumé and developing her interviewing skills. Parks had prior customer service experience, but had never worked from a home office before.
Just two weeks later, Parks had landed her first work-from-home job, a seasonal position as a customer service representative with U-Haul, providing support through her home computer and broadband internet connection. She followed that job with two other temporary positions, all which let her develop new skills and get used to working from home, which took some adjustment, she notes.
“You have to be your own boss, really,” Parks says. “You clock in and clock out for your breaks and lunch. It’s really like you’re in a brick-and-mortar office. People think just because you work from home you can do this and that, but it’s not like that.”
Teleworking also provides a number of benefits, Parks adds, including the convenience of having a workplace in her home and significant cost savings as opposed to having to commute to an office every day.
“I do enjoy working from home,” she says. “I don’t have to worry about gas, and I can sit around in my pajamas and work if I want. There are definitely benefits to working from home.”
Though Parks had been working, she also wanted more stability than temporary or seasonal jobs could provide. By early 2019 she had landed her first permanent teleworking position, this time with Teleperformance, providing customer support for one of the company’s clients. Teleperformance is one of the world’s largest Business Process Outsourcing companies, with more than 300,000 employees in multiple countries.
Now just a few weeks out of training, Parks is working in a new permanent position, and says she hopes she can make a career out of working from home.
“Honestly, I would love to do this for the rest of my life,” she says. “I have had such a good experience with it.”
Parks credits her decision to take a chance and contact Teleworks USA as the turning point in finding a good job, and says anyone who finds themselves in a similar situation should try Teleworks USA and the assistance they can provide.
“I thank God every day that I came across that post on Facebook,” she says. “If I hadn’t I’d probably still be unemployed and wondering where my next dollar would come from and how I can pay my bills.”
To find out more about Teleworks USA and how you can get connected with a legitimate work-from-home job, log on to or contact your nearest Teleworks USA Hub today. As an initiative of EKCEP, Teleworks USA’s employment services are completely free of charge.
Since 2015, Teleworks USA Hubs in Hazard, Hyden, Annville, Beattyville, Booneville, Harlan, Louisa, and Pike County have helped bring jobs to more than 1,800 Eastern Kentuckians, and those positions carry an estimated $40 million in economic impact in new annual wages to teleworkers across the Eastern Kentucky Coalfields.
EKCEP, a nonprofit workforce development agency headquartered in Hazard, Ky., serves the citizens of 23 Appalachian coalfield counties. The agency provides an array of workforce development services, administers the Hiring Our Miners Everyday (H.O.M.E.) program for dislocated coal miners and their spouses, and is the White House-designated lead organization for the federal TechHire designation for Eastern Kentucky. Learn more about us at, and

[To do]
Count the lines below that hold "Deprotonation"?

[Input]
=====
Deprotonation enthalpies of CC(C)(C)CC=CS (calculated, gas phase, 298.15 K, from a machine-learned potential, ±1.9 kJ/mol)

ion formed: atom, deprotonation enthalpy (kJ/mol)
CC(C)(C)CC=C[S-]: S, 1433.4
=====

[Result]
1